+++
Relaxed crystal structures (computed, ±0.9 kcal/mol per atom)

K2Na2MgTi2O6
Space group P1 (No. 1), 13 atoms in the conventional cell
Cell: a = 6.097 Å, b = 6.133 Å, c = 6.314 Å, α = 93.90 °, β = 91.61 °, γ = 115.51 °
K ×1; neighbours 7 O at 2.59–3.44 Å
K ×1; neighbours 5 O at 2.66–3.41 Å
Na ×1; neighbours 4 O at 2.28–2.34 Å
Na ×1; neighbours 4 O at 2.23–2.61 Å
Mg ×1; neighbours 4 O at 1.98–2.03 Å
Ti ×1; neighbours 4 O at 1.86–2.04 Å
Ti ×1; neighbours 5 O at 1.76–2.04 Å
O ×1; neighbours 1 Mg at 2.01 Å, 2 Ti at 2.01–2.04 Å, 1 Na at 2.28 Å, 1 K at 2.59 Å
O ×1; neighbours 2 Ti at 1.92–1.97 Å, 2 Na at 2.34–2.61 Å, 2 K at 2.69–3.16 Å
O ×1; neighbours 1 Ti at 1.76 Å, 2 Na at 2.30 Å, 2 K at 2.79–3.34 Å
O ×1; neighbours 2 Ti at 1.97–2.04 Å, 1 Mg at 1.98 Å, 1 Na at 2.26 Å, 1 K at 2.66 Å
O ×1; neighbours 1 Ti at 1.87 Å, 1 Mg at 2.03 Å, 1 Na at 2.28 Å, 3 K at 2.76–3.44 Å
O ×1; neighbours 1 Ti at 1.86 Å, 1 Mg at 2.02 Å, 1 Na at 2.23 Å, 3 K at 2.83–3.41 Å
Volume 212.2 Å³ per formula unit, formation energy -689 kcal/mol

---

Na2UI6
Space group Pn-3m (No. 224), 18 atoms in the conventional cell
Cell: a = 9.642 Å
Na ×4; neighbours 6 I at 3.46 Å
U ×2; neighbours 6 I at 2.98 Å
I ×12; neighbours 1 U at 2.98 Å, 2 Na at 3.46 Å
Volume 448.3 Å³ per formula unit, formation energy -243 kcal/mol
+++

How many lines above contain "formula"?

2